Set card game solver using computer vision

made by jtgonz, meereeum, piratefsh, submitted by nicholasbs
This code can take a photo of Set cards and tell you all the valid sets among them.

Stealing Ur Feelings

made by noahlevenson, submitted by rachel
Stealing Ur Feelings is a web-based interactive documentary that reveals how Snapchat can use your face to secretly collect data about your emotions. Noah is implementing Constrained Local Models to do emotion recognition. There's already a cool demo! My favorite part of this is that it's currently a work in progress, so you can follow along in the repo as the magic happens.

Python Grab Bag - A set of short plays

made by jasonaowen, brainwane, submitted by alicia
These plays were funny, endearing, educational, and thought-provoking. Theatre is such a neat format to engage with programming!

Interrupt Chat

made by Be, submitted by porterjamesj
At once a brilliant way to explore networking and concurrency, and a thought-provoking meditation on how we communicate online.

ArchiveBox: Your own self-hosted Way-Back Machine!

+++
Relaxed crystal structures (computed, from a machine-learned potential, ±5 kJ/mol per atom)

Li3AlMo2As2O14
Space group P-1 (No. 2), 22 atoms in the conventional cell
Cell: a = 5.134 Å, b = 5.399 Å, c = 9.388 Å, α = 96.23 °, β = 101.68 °, γ = 106.38 °
Li ×2 at 0.1836 0.3877 0.8281; neighbours 5 O at 2.13–2.41 Å
Li ×1 at 0.0000 0.5000 0.5000; neighbours 6 O at 2.00–2.27 Å
Al ×1 at 0.5000 0.0000 0.0000; neighbours 6 O at 1.85–1.92 Å
Mo ×2 at 0.4973 0.8388 0.3545; neighbours 6 O at 1.70–2.24 Å
As ×2 at 0.1534 0.2283 0.1778; neighbours 4 O at 1.67–1.71 Å
O ×2 at 0.5632 0.7072 0.8928; neighbours 1 As at 1.68 Å, 1 Al at 1.92 Å, 1 Li at 2.13 Å
O ×2 at 0.1259 0.8040 0.9593; neighbours 1 As at 1.68 Å, 1 Al at 1.85 Å
O ×2 at 0.3211 0.8346 0.5387; neighbours 2 Mo at 1.81–2.11 Å, 1 Li at 2.01 Å
O ×2 at 0.5573 0.8596 0.1759; neighbours 1 Mo at 1.77 Å, 1 Al at 1.89 Å, 1 Li at 2.14 Å
O ×2 at 0.1562 0.5013 0.2905; neighbours 1 As at 1.71 Å, 1 Mo at 2.07 Å, 2 Li at 2.14–2.27 Å
O ×2 at 0.8673 0.0230 0.7313; neighbours 1 As at 1.67 Å, 1 Li at 2.13 Å, 1 Mo at 2.24 Å
O ×2 at 0.2807 0.3328 0.5880; neighbours 1 Mo at 1.70 Å, 2 Li at 2.00–2.41 Å
Volume 240.7 Å³ per formula unit, formation energy -4562 kJ/mol

LiAlAsO4
Space group C2 (No. 5), 14 atoms in the conventional cell
Cell: a = 6.647 Å, b = 7.060 Å, c = 4.607 Å, β = 128.35 °
Li ×2 at 0.5000 0.7666 0.5000; neighbours 4 O at 2.04–2.13 Å
Al ×2 at 0.5000 0.4989 0.0000; neighbours 4 O at 1.76 Å
As ×2 at 0.5000 0.2098 0.5000; neighbours 4 O at 1.74–1.86 Å
O ×4 at 0.7835 0.1515 0.9815; neighbours 1 Al at 1.76 Å, 1 As at 1.86 Å, 1 Li at 2.04 Å
O ×4 at 0.8411 0.8606 0.5960; neighbours 1 As at 1.74 Å, 1 Al at 1.76 Å, 1 Li at 2.13 Å
Volume 84.8 Å³ per formula unit, formation energy -1421 kJ/mol

LiAlAs2O7
Space group C2 (No. 5), 22 atoms in the conventional cell
Cell: a = 6.553 Å, b = 7.972 Å, c = 4.623 Å, β = 104.25 °
Li ×2 at 0.0000 0.2471 0.0000; neighbours 4 O at 2.00–2.02 Å
Al ×2 at 0.0000 0.6218 0.0000; neighbours 6 O at 1.84–1.93 Å
As ×4 at 0.2855 0.4641 0.5938; neighbours 4 O at 1.64–1.73 Å
O ×4 at 0.2461 0.6051 0.8411; neighbours 1 As at 1.67 Å, 1 Al at 1.93 Å, 1 Li at 2.00 Å
O ×4 at 0.8950 0.4439 0.7289; neighbours 1 As at 1.67 Å, 1 Al at 1.91 Å, 1 Li at 2.02 Å
O ×4 at 0.1501 0.7768 0.2638; neighbours 1 As at 1.64 Å, 1 Al at 1.84 Å
O ×2 at 0.0000 0.0565 0.5000; neighbours 2 As at 1.73 Å
Volume 117.0 Å³ per formula unit, formation energy -2262 kJ/mol

Na3AlAs2
Space group Ibam (No. 72), 24 atoms in the conventional cell
Cell: a = 6.826 Å, b = 13.588 Å, c = 6.152 Å
Na ×8 at 0.8058 0.8115 0.5000; neighbours 4 As at 2.91–3.28 Å, 2 Al at 3.27 Å, 8 Na at 3.58–4.06 Å
Na ×4 at 0.0000 0.5000 0.7500; neighbours 4 As at 2.91 Å, 6 Na at 3.08–3.64 Å, 2 Al at 3.41 Å
Al ×4 at 0.5000 0.5000 0.2500; neighbours 4 As at 2.50 Å, 6 Na at 3.27–3.41 Å
As ×8 at 0.7977 0.8959 0.0000; neighbours 2 Al at 2.50 Å, 6 Na at 2.91–3.28 Å
Volume 142.6 Å³ per formula unit, formation energy -366 kJ/mol


Crystal structures of Y2Zn17 (calculated, ±7 meV/atom)

A) R-3m, 300.6 Å³ per formula unit, relative energy 0 meV/atom; a = 8.923 Å, c = 13.079 Å
   Y (0.667, 0.333, 0.998): 19 Zn at 3.08–3.43 Å, 1 Y at 4.31 Å
   Zn (0.505, 0.009, 0.847): 9 Zn at 2.53–2.85 Å, 3 Y at 3.19–3.43 Å
   Zn (0.667, 0.333, 0.433): 13 Zn at 2.61–2.96 Å, 1 Y at 3.08 Å
   Zn (0.500, 0.000, 0.500): 10 Zn at 2.57–2.72 Å, 2 Y at 3.39 Å
   Zn (0.702, 0.000, 0.000): 10 Zn at 2.57–2.96 Å, 2 Y at 3.15 Å
+++

made and submitted by theSquashSH
Link rot is painful, we've all experienced clicking a previously-working link and getting a 404! Bookmark Archiver imports your browser history, bookmarks, & Pinboard/Pocket links and produces HTML, PDF, PNGs, & more (saved with Chrome Headless).

Imperative Haskell

Next comes simulation data. The page continues afterwards.
~~~
# SrMg14G, G = Cr, Mo and W, space group Amm2 (No. 38) (computed, ±0.05 eV per atom)

compound,a (Å),b (Å),c (Å),G–Mg distance (Å),formation energy from the elements (eV per formula unit)
SrMg14Cr,10.396,6.407,11.465,3.07,1.77
SrMg14Mo,10.352,6.367,11.324,2.93,2.85
SrMg14W,10.327,6.400,11.249,2.91,3.59

# TTi6Se8, T = K, Rb and Cs, space group P-3 (No. 147) (±0.03 eV/atom)

compound  a (Å)  c (Å)  volume per formula unit (Å³)  formation energy from the elements (eV/atom)
KTi6Se8   9.825  3.598  300.8                         -1.397
RbTi6Se8  9.876  3.592  303.4                         -1.405
CsTi6Se8  9.948  3.589  307.6                         -1.414

# LTiS2, L = K, Rb and Cs, space group R3m (No. 160) (±0.03 eV per atom)

compound	a (Å)	c (Å)	L–S distance (Å)	formation energy (eV per formula unit)
KTiS2	3.596	21.953	3.04	-6.12
RbTiS2	3.631	22.752	3.17	-5.98
CsTiS2	3.685	23.636	3.32	-5.92

# CsTlJ3, J = F, Cl, Br and I, space group Fm-3m (No. 225) (±3 kJ/mol per atom)

CsTlF3: a 9.491 Å; volume per formula unit 106.9 Å³; energy of formation -1142 kJ/mol. CsTlCl3: a 11.001 Å; volume per formula unit 166.4 Å³; energy of formation -732 kJ/mol. CsTlBr3: a 11.496 Å; volume per formula unit 189.9 Å³; energy of formation -598 kJ/mol. CsTlI3: a 12.185 Å; volume per formula unit 226.1 Å³; energy of formation -455 kJ/mol.
~~~
Back to the page.

made and submitted by vaibhavsagar
A common misconception about Haskell is that it can only be used for doing functional programming. This is not the case, as Haskell makes a great imperative language as well!

Mapping Imaginary Cities @ Strange Loop 2018

made by mouse, submitted by coco
i woke up in a city id never been to before. what a startling feeling. i def needed a map.

Learning React Native, 2nd edition

made and submitted by brindelle
This book is an introduction to React Native, Facebook’s JavaScript framework for building mobile applications. Using your existing knowledge of JavaScript and React, you’ll be able to build and deploy fully featured mobile applications for both iOS and Android that truly render natively. There are plenty of advantages to working with React Native over traditional means of mobile development without needing to sacrifice the native look and feel.

23kbps is possible – an exploration of "high speed" data transfer to an Apple IIe

made by Raph, submitted by nicholasbs
An in-depth exploration and discussion of how to more efficiently transfer data to an Apple IIe via its audio interface.

Meta: What even is a database

made by astrosilverio, submitted by alicia
This blog post (and the others on Katie's blog) makes the idea of building your own database seem accessible and interesting!